<<<
Crystal structures (calculated, machine-learned potential, ±0.03 eV/atom)

### Li2Ni3P4O14
Space group P-1 (No. 2), 23 atoms in the conventional cell
Cell: a = 5.419 Å, b = 6.873 Å, c = 7.158 Å, α = 100.26 °, β = 95.38 °, γ = 112.20 °
Li ×2 at 0.3345 0.9958 0.6887; neighbours 4 O at 1.90–2.02 Å
Ni ×1 at 0.0000 0.0000 0.0000; neighbours 6 O at 2.03–2.18 Å
Ni ×2 at 0.3278 0.5119 0.3264; neighbours 5 O at 1.99–2.05 Å
P ×2 at 0.0576 0.2778 0.6519; neighbours 4 O at 1.50–1.60 Å
P ×2 at 0.3649 0.7034 0.9379; neighbours 4 O at 1.50–1.59 Å
O ×2 at 0.6214 0.7318 0.8518; neighbours 1 P at 1.53 Å, 2 Ni at 2.04–2.18 Å
O ×2 at 0.2885 0.3450 0.5370; neighbours 1 P at 1.53 Å, 2 Ni at 1.99–2.03 Å
O ×2 at 0.4124 0.7120 0.1499; neighbours 1 P at 1.50 Å, 1 Ni at 1.99 Å, 1 Li at 2.01 Å
O ×2 at 0.0270 0.0815 0.7277; neighbours 1 P at 1.50 Å, 1 Li at 1.99 Å, 1 Ni at 2.13 Å
O ×2 at 0.1372 0.4696 0.8391; neighbours 2 P at 1.59 Å
O ×2 at 0.1990 0.7342 0.4647; neighbours 1 P at 1.52 Å, 1 Li at 2.02 Å, 1 Ni at 2.05 Å
O ×2 at 0.7641 0.1465 0.1080; neighbours 1 P at 1.51 Å, 1 Li at 1.90 Å, 1 Ni at 2.03 Å
Volume 239.1 Å³ per formula unit, formation energy -2.255 eV/atom

### Li2NiP4O12
Space group Pnma (No. 62), 76 atoms in the conventional cell
Cell: a = 9.225 Å, b = 9.118 Å, c = 9.946 Å
Li ×8 at 0.5086 0.0972 0.3312; neighbours 4 O at 1.96–2.11 Å
Ni ×4 at 0.5123 0.2500 0.6988; neighbours 6 O at 2.00–2.12 Å
P ×4 at 0.6895 0.7500 0.8905; neighbours 4 O at 1.48–1.59 Å
P ×8 at 0.7075 0.5422 0.1133; neighbours 4 O at 1.49–1.59 Å
P ×4 at 0.7287 0.2500 0.9839; neighbours 4 O at 1.47–1.59 Å
O ×4 at 0.5933 0.7500 0.7719; neighbours 1 P at 1.48 Å, 2 Li at 1.97 Å
O ×4 at 0.6102 0.7500 0.4717; neighbours 1 P at 1.49 Å, 1 Ni at 2.04 Å
O ×8 at 0.6138 0.5774 0.2308; neighbours 1 P at 1.49 Å, 1 Ni at 2.08 Å, 1 Li at 2.11 Å
O ×8 at 0.6334 0.0715 0.6222; neighbours 1 P at 1.49 Å, 1 Li at 2.07 Å, 1 Ni at 2.12 Å
O ×4 at 0.6364 0.2500 0.8639; neighbours 1 P at 1.47 Å, 1 Ni at 2.00 Å
O ×8 at 0.6420 0.6143 0.9813; neighbours 2 P at 1.59 Å
O ×4 at 0.6516 0.2500 0.3723; neighbours 1 P at 1.48 Å, 2 Li at 1.96 Å
O ×8 at 0.6794 0.1233 0.0836; neighbours 2 P at 1.56–1.59 Å
Volume 209.2 Å³ per formula unit, formation energy -2.416 eV/atom

### Li3NiP2O8
Space group P-1 (No. 2), 14 atoms in the conventional cell
Cell: a = 4.694 Å, b = 4.813 Å, c = 6.154 Å, α = 92.07 °, β = 91.83 °, γ = 111.92 °
Li ×1 at 0.5000 0.5000 0.5000; neighbours 6 O at 1.96–2.28 Å
Li ×2 at 0.8343 0.1946 0.2762; neighbours 4 O at 1.88–2.17 Å
Ni ×1 at 0.5000 0.5000 0.0000; neighbours 6 O at 1.87–2.15 Å
P ×2 at 0.8499 0.1525 0.7676; neighbours 4 O at 1.49–1.58 Å
O ×2 at 0.7873 0.7308 0.2206; neighbours 1 P at 1.58 Å, 1 Ni at 1.88 Å, 2 Li at 2.17–2.28 Å
O ×2 at 0.7372 0.2637 0.9742; neighbours 1 P at 1.55 Å, 1 Ni at 1.87 Å, 1 Li at 1.97 Å
O ×2 at 0.7428 0.8084 0.7640; neighbours 1 P at 1.54 Å, 2 Li at 2.01–2.14 Å, 1 Ni at 2.15 Å
O ×2 at 0.2492 0.7371 0.4337; neighbours 1 P at 1.49 Å, 2 Li at 1.88–1.96 Å
Volume 128.7 Å³ per formula unit, formation energy -2.301 eV/atom

### Li2NiP4O12
Space group P2_1/c (No. 14), 38 atoms in the conventional cell
Cell: a = 7.286 Å, b = 8.775 Å, c = 8.437 Å, β = 123.26 °
Li ×4 at 0.1815 0.6649 0.7968; neighbours 4 O at 1.83–2.19 Å
Ni ×2 at 0.0000 0.0000 0.5000; neighbours 6 O at 2.04–2.11 Å
P ×4 at 0.5157 0.5906 0.2092; neighbours 4 O at 1.47–1.59 Å
P ×4 at 0.2377 0.1962 0.8988; neighbours 4 O at 1.49–1.58 Å
O ×4 at 0.6435 0.7236 0.1855; neighbours 2 P at 1.56 Å
>>>

Copy the lines further up from the one with "0.3312; neighbours" on.

Li ×8 at 0.5086 0.0972 0.3312; neighbours 4 O at 1.96–2.11 Å
Ni ×4 at 0.5123 0.2500 0.6988; neighbours 6 O at 2.00–2.12 Å
P ×4 at 0.6895 0.7500 0.8905; neighbours 4 O at 1.48–1.59 Å
P ×8 at 0.7075 0.5422 0.1133; neighbours 4 O at 1.49–1.59 Å
P ×4 at 0.7287 0.2500 0.9839; neighbours 4 O at 1.47–1.59 Å
O ×4 at 0.5933 0.7500 0.7719; neighbours 1 P at 1.48 Å, 2 Li at 1.97 Å
O ×4 at 0.6102 0.7500 0.4717; neighbours 1 P at 1.49 Å, 1 Ni at 2.04 Å
O ×8 at 0.6138 0.5774 0.2308; neighbours 1 P at 1.49 Å, 1 Ni at 2.08 Å, 1 Li at 2.11 Å
O ×8 at 0.6334 0.0715 0.6222; neighbours 1 P at 1.49 Å, 1 Li at 2.07 Å, 1 Ni at 2.12 Å
O ×4 at 0.6364 0.2500 0.8639; neighbours 1 P at 1.47 Å, 1 Ni at 2.00 Å
O ×8 at 0.6420 0.6143 0.9813; neighbours 2 P at 1.59 Å
O ×4 at 0.6516 0.2500 0.3723; neighbours 1 P at 1.48 Å, 2 Li at 1.96 Å
O ×8 at 0.6794 0.1233 0.0836; neighbours 2 P at 1.56–1.59 Å
Volume 209.2 Å³ per formula unit, formation energy -2.416 eV/atom

### Li3NiP2O8
Space group P-1 (No. 2), 14 atoms in the conventional cell
Cell: a = 4.694 Å, b = 4.813 Å, c = 6.154 Å, α = 92.07 °, β = 91.83 °, γ = 111.92 °
Li ×1 at 0.5000 0.5000 0.5000; neighbours 6 O at 1.96–2.28 Å
Li ×2 at 0.8343 0.1946 0.2762; neighbours 4 O at 1.88–2.17 Å
Ni ×1 at 0.5000 0.5000 0.0000; neighbours 6 O at 1.87–2.15 Å
P ×2 at 0.8499 0.1525 0.7676; neighbours 4 O at 1.49–1.58 Å
O ×2 at 0.7873 0.7308 0.2206; neighbours 1 P at 1.58 Å, 1 Ni at 1.88 Å, 2 Li at 2.17–2.28 Å
O ×2 at 0.7372 0.2637 0.9742; neighbours 1 P at 1.55 Å, 1 Ni at 1.87 Å, 1 Li at 1.97 Å
O ×2 at 0.7428 0.8084 0.7640; neighbours 1 P at 1.54 Å, 2 Li at 2.01–2.14 Å, 1 Ni at 2.15 Å
O ×2 at 0.2492 0.7371 0.4337; neighbours 1 P at 1.49 Å, 2 Li at 1.88–1.96 Å
Volume 128.7 Å³ per formula unit, formation energy -2.301 eV/atom

### Li2NiP4O12
Space group P2_1/c (No. 14), 38 atoms in the conventional cell
Cell: a = 7.286 Å, b = 8.775 Å, c = 8.437 Å, β = 123.26 °
Li ×4 at 0.1815 0.6649 0.7968; neighbours 4 O at 1.83–2.19 Å
Ni ×2 at 0.0000 0.0000 0.5000; neighbours 6 O at 2.04–2.11 Å
P ×4 at 0.5157 0.5906 0.2092; neighbours 4 O at 1.47–1.59 Å
P ×4 at 0.2377 0.1962 0.8988; neighbours 4 O at 1.49–1.58 Å
O ×4 at 0.6435 0.7236 0.1855; neighbours 2 P at 1.56 Å